You crave for a satisfying life more than anything else, don’t you?
It is because unless you are satisfied with your life, you can never be happy.
Satisfaction is the key element that makes you feel that your life is worthy and meaningful.
When you are dissatisfied with your life, you feel dejected and depressed.
You might be very rich. But when you are not satisfied with your life, your richness means nothing.
But if you lead a content life in spite of your poor social status, you are richer than the richest.
Being rich does not in anyway stamp your life as satisfying. Being poor does not in anyway disqualify you from feeling satisfied in your life. The feeling of satisfaction or dissatisfaction is the output of your mindset.
You are satisfied or disatisfied with your life according to the way your mind dictates.
Do you feel happy when you think about your life?
Do you say good night without feeling guilty that you have wasted your day?
Are you satisfied with your job?
Are you satisfied with your married life?
Can you say a confident yes to all these questions?
If so, you are indeed leading a satisfying life and you have every reason to feel happy about it.
Here are the hallmarks of a satisfying life!
1. Being a person who likes his job
What follows is calculated results that someone left in the text.
<<<
Relaxed crystal structures (calculated, machine-learned potential, ±0.07 eV per atom)

ThNi2
Space group P6/mmm (No. 191), 3 atoms in the conventional cell
Cell: a = 4.115 Å, c = 3.710 Å
Th ×1 at 0.0000 0.0000 0.0000; neighbours 12 Ni at 3.01 Å, 8 Th at 3.71–4.12 Å
Ni ×2 at 0.3333 0.6667 0.5000; neighbours 3 Ni at 2.38 Å, 6 Th at 3.01 Å
Volume 54.4 Å³ per formula unit, formation energy -1.25 eV per formula unit

---

NiH14C2N10Cl2O6
Space group P2_1/c (No. 14), 70 atoms in the conventional cell
Cell: a = 7.726 Å, b = 12.886 Å, c = 7.807 Å, β = 119.92 °
Ni ×2 at 0.5000 0.0000 0.0000; neighbours 4 N at 2.06–2.10 Å, 2 Cl at 2.45 Å
H ×4 at 0.2014 0.1331 0.8682; neighbours 1 N at 1.02 Å
H ×4 at 0.2403 0.9447 0.3197; neighbours 1 N at 1.01 Å
H ×4 at 0.3889 0.1853 0.8589; neighbours 1 N at 1.02 Å
H ×4 at 0.1354 0.1557 0.5340; neighbours 1 N at 1.03 Å
H ×4 at 0.1098 0.7795 0.7644; neighbours 1 O at 0.97 Å
H ×4 at 0.0835 0.0507 0.2763; neighbours 1 N at 1.02 Å
H ×4 at 0.0898 0.7039 0.6014; neighbours 1 O at 0.97 Å
C ×4 at 0.2762 0.0165 0.5654; neighbours 3 N at 1.32–1.36 Å
N ×4 at 0.3101 0.1180 0.8341; neighbours 2 H at 1.02 Å, 1 N at 1.41 Å, 1 Ni at 2.06 Å
N ×4 at 0.2159 0.0970 0.6300; neighbours 1 H at 1.03 Å, 1 C at 1.34 Å, 1 N at 1.41 Å
N ×4 at 0.1982 0.0052 0.3726; neighbours 2 H at 1.01 Å, 1 C at 1.32 Å
N ×4 at 0.4124 0.9540 0.7106; neighbours 1 N at 1.35 Å, 1 C at 1.36 Å, 1 Ni at 2.10 Å
N ×4 at 0.4803 0.8688 0.6622; neighbours 2 O at 1.23 Å, 1 N at 1.35 Å
Cl ×4 at 0.7813 0.0944 0.0128; neighbours 1 Ni at 2.45 Å
O ×4 at 0.6021 0.8164 0.8026; neighbours 1 N at 1.23 Å
O ×4 at 0.4264 0.8447 0.4894; neighbours 1 N at 1.24 Å
O ×4 at 0.0125 0.7457 0.6428; neighbours 2 H at 0.97 Å
Volume 336.9 Å³ per formula unit, formation energy -12.49 eV per formula unit

---

U2S5
Space group Pbcn (No. 60), 28 atoms in the conventional cell
Cell: a = 7.419 Å, b = 9.879 Å, c = 7.468 Å
U ×8 at 0.7337 0.1474 0.0171; neighbours 10 S at 2.79–3.05 Å
S ×8 at 0.8643 0.6073 0.3857; neighbours 4 U at 2.79–2.87 Å
S ×8 at 0.3997 0.6002 0.8517; neighbours 1 S at 2.13 Å, 4 U at 2.86–3.05 Å
S ×4 at 0.5000 0.7509 0.2500; neighbours 4 U at 2.82 Å
Volume 136.8 Å³ per formula unit, formation energy -11.20 eV per formula unit

---

W2TeSeS2
Space group P3m1 (No. 156), 12 atoms in the conventional cell
Cell: a = 3.266 Å, c = 35.641 Å
Te ×1 at 0.6667 0.3333 0.4160; neighbours 3 W at 2.68 Å, 6 Te at 3.27 Å
Te ×1 at 0.6667 0.3333 0.5231; neighbours 3 W at 2.68 Å, 6 Te at 3.27 Å
W ×1 at 0.3333 0.6667 0.1001; neighbours 6 S at 2.43 Å
W ×1 at 0.3333 0.6667 0.4696; neighbours 6 Te at 2.68 Å, 6 W at 3.27 Å
W ×1 at 0.6667 0.3333 0.2767; neighbours 6 Se at 2.52 Å
W ×1 at 0.6667 0.3333 0.6566; neighbours 6 S at 2.43 Å
Se ×1 at 0.3333 0.6667 0.3237; neighbours 3 W at 2.52 Å
Se ×1 at 0.3333 0.6667 0.2297; neighbours 3 W at 2.52 Å
S ×1 at 0.3333 0.6667 0.6995; neighbours 3 W at 2.43 Å
S ×1 at 0.6667 0.3333 0.0572; neighbours 3 W at 2.43 Å
S ×1 at 0.6667 0.3333 0.1431; neighbours 3 W at 2.43 Å
S ×1 at 0.3333 0.6667 0.6135; neighbours 3 W at 2.43 Å
Volume 164.6 Å³ per formula unit, formation energy -3.39 eV per formula unit
>>>
Your job is your livelihood. And you spend your prime hours in your workplace.
So, your job satisfaction is of paramount importance.
Most of you have to battle it out in a job which is not at all to your liking. You literally feel drained of your energy, when you have to constantly combat with not- so-adjusting colleagues, nasty and unsatisfied boss and the ever-prevalent competition.
You are wrong in feeling so.
There is no perfect job for most of the people. If you keep feeling that you are being wasted in your job, you become tensed and stressed. You should understand that wherever you work, you will face many work-related problems.
So, convert your job into a satisfying experience by giving your best to it. When you make your perfection speak on your behalf, you will be appreciated for your performance.
If on the other hand you continue disliking your job, you will never give your optimum best to it and your work will suffer.
Being fulfilled and satisfied in your life is connected to how you feel about your job.
Simple tips to enjoy your work!
Be sincere in your work.
Cultivate the habit of co-existing amicably with your colleagues.
Keep updating your knowledge about your work.
When you do so, you will start liking your job. As you get hold of your job, your time at your workplace will be less of strain and tension to you.
2. Being a good family person.
You might be a great success in your work. But if your family life is not happy, your life will be meaningless and empty.
Family life is that important for your happiness. Sadly, you do not give as much importance to your family as you give to your materialistic wealth.
You think your family will feel happy if you earn lots of money.
You are wrong.
Your materialistic wealth gives incredible social status to your family. But it never gives your family members happiness. Happiness in your family depends upon how much you nurture your relationship with them.
Having good rapport with your family makes you lead a purposeful life.
Simple tips to enjoy good family life!
Spend quality time with your family.
Demonstrate your love for your spouse.
Be adjusting to the minor faults of your spouse.
Have fun time with your children.
Never ever think that you can lead a satisfying life without a satisfying family life.
The happiness you enjoy with your family is interlinked to the satisfaction you feel about your life.
It is your family which gives meaning to your life. And when you share love and care with them, your life can be defined as fully lived and cherished.
3. Being emotionally secure.
Many of you lack emotional security and feel unloved and uncared.
Money can give you only financial security and no emotional security.
Your satisfying life is closely linked to the emotionally secured feeling you enjoy.
And it can be had only when you learn to cherish your relationship with your family. Good family life gives you great emotional security.
Do not shrink your family to just you, your spouse and your children.
You should love and respect your parents and take care of them until the day they live. If you ignore them, they will feel lost and deprived. It becomes a sort of curse which makes you feel guilt ridden.
When you take care of your parents, their happiness is a blessing which will come in good stead throughout your life.
4. Being financially stable
Your self-respect will be in shambles if you do not have financial security. Even though money cannot bring you happiness, it does give you freedom to live your life as you want to.
You do not have to cringe and shy away from others because of your lack of financial wellbeing.
So, start earning when you are young.
Start saving when you are young.
Be judicious in spending money when you are young.
Live within your means when you are young.
When you are careful in handling your hard-earned money when you are young, it will take care of your financial security in your old age.
5. Being Self confident
Without self-confidence you cannot live a satisfying life.
When you are not confident you will be trampled by everyone worth his name.
If you lack confidence you will shirk meeting people and thereby deny your success.
When you are not confident you will fear everything around you. And your fear makes others dominate you.
Your total life becomes a miserable failure.
7. Being well-groomed
Do you know your well-groomed look is a reflection of your character?
You are judged by the way you present yourself to the world.
If you are shoddy in your dressing, you will be looked upon as a person with no confidence and substance.
But when you are well-groomed, the goodness your project outside will seep inside you, transforming you into a very confident and assertive person.
8. Being a person with great people’s skill
Have you seen some people attracting others like an ant to sugar?
How do they do it?
If you notice, you will see that they have good listening skills and great communicating skills.
The main key to success in your life is people’s skill. When you are gifted with it, you can be sure of leading a satisfying life.
9. Being with good friends
Life without good friends is boring. It will deprive you of sharing your true feelings.
You can share all your thoughts only with your friends.
And if your friends are true and genuine you are indeed lucky.
10. Being in good health
Good health is the essence of good living.
You can survive without money, but if your health is gone there is nothing left for you.
You should take care of your health from your young age itself. And you should also realize that only a healthy body can breed a healthy mind.
When you keep your mind healthy, you will not allow negative elements like, depression, pessimism, fear, jealously and other crippling thoughts enter your mind. A healthy mind thinks positively, acts positively and lives positively.
You drastically need it for a satisfying life.
“Choosing to be positive and having a grateful attitude is going to determine how you’re going to live your life.” -Joel Osteen
Analyze whether you are gifted with these most important aspects of your life.
Give yourself ten marks for each quality. If you lack any quality resist from giving marks to it.
Finally add up to see how much you score.
If your score is above sixty percent, your life is just about average.
But if you score above eighty percent, you are leading an excellent life.
If you score above ninety percent, you are leading an exemplary life.
If you fall below forty percent, you need to completely revamp your life. Feed in the required aspects into your life to make it as good as you want it to be.
Unrelated to the page above, numbers from a calculation:
<<<
## Relaxed crystal structure (calculated, from a machine-learned potential, ±1.2 kcal/mol per atom)

CsP7
Space group Pbcm (No. 57), 32 atoms in the conventional cell
Cell: a = 9.000 Å, b = 9.400 Å, c = 9.612 Å
Cs ×4 at 0.2858 0.2500 0.5000; neighbours 12 P at 3.56–3.98 Å, 4 Cs at 4.81–6.08 Å
P ×4 at 0.0557 0.8347 0.2500; neighbours 3 P at 2.14–2.20 Å, 2 Cs at 3.98 Å
P ×8 at 0.3386 0.6249 0.1336; neighbours 3 P at 2.20–2.24 Å, 2 Cs at 3.78–3.80 Å
P ×4 at 0.2452 0.9729 0.2500; neighbours 2 P at 2.14 Å, 2 Cs at 3.56 Å
P ×4 at 0.4174 0.8167 0.2500; neighbours 3 P at 2.14–2.24 Å, 2 Cs at 3.65 Å
P ×8 at 0.1040 0.6745 0.4112; neighbours 3 P at 2.20–2.22 Å, 1 Cs at 3.68 Å
Volume 203.3 Å³ per formula unit, formation energy -43 kcal/mol

* * *

### CsRbP
Space group F-43m (No. 216), 12 atoms in the conventional cell
Cell: a = 8.190 Å
Cs ×4 at 0.0000 0.0000 0.0000; neighbours 4 P at 3.55 Å, 6 Rb at 4.10 Å, 12 Cs at 5.79 Å
Rb ×4 at 0.5000 0.5000 0.5000; neighbours 4 P at 3.55 Å, 6 Cs at 4.10 Å
P ×4 at 0.2500 0.2500 0.7500; neighbours 4 Rb at 3.55 Å, 4 Cs at 3.55 Å
Volume 137.4 Å³ per formula unit, formation energy -5 kcal/mol

* * *

## CsRb2XCl6 in Fm-3m (No. 225): X = Tb, Dy, Er and Tm (±0.03 eV per atom)

- CsRb2TbCl6: a 11.620 Å, volume per formula unit 392.2 Å³, X–Cl distance 2.63 Å, formation energy -23.48 eV per formula unit
- CsRb2DyCl6: a 11.589 Å, volume per formula unit 389.1 Å³, X–Cl distance 2.61 Å, formation energy -23.59 eV per formula unit
- CsRb2ErCl6: a 11.543 Å, volume per formula unit 384.5 Å³, X–Cl distance 2.59 Å, formation energy -23.69 eV per formula unit
- CsRb2TmCl6: a 11.520 Å, volume per formula unit 382.3 Å³, X–Cl distance 2.58 Å, formation energy -23.64 eV per formula unit
>>>
-- end --
Each and every aspect can be cultivated and the more you concentrate on your character and thoughts, the more you will be enjoying a satisfying life.